== Data ==
'''
**Reaction thermochemistry, computed (gas phase, 298.15 K, from a machine-learned potential, ±4 kJ/mol)**

| reaction | heat of reaction (kJ/mol) |
| --- | --- |
| FC(F)(F)OC=CC=Nc1ccccc1 + hydrogen chloride, Cl → FC(F)(F)OCC(Cl)C=Nc1ccccc1 | -41.3 |
| FC(F)(F)OC=CC=Nc1ccccc1 + bromine, BrBr → FC(F)(F)OC(Br)C(Br)C=Nc1ccccc1 | -87.3 |
| FC(F)(F)OC=CC=Nc1ccccc1 + chlorine, ClCl → FC(F)(F)OC=CC=Nc1cccc(Cl)c1 + hydrogen chloride, Cl | -122.9 |
| FC(F)(F)OC=CC=Nc1ccccc1 + water, O → OC(C=Nc1ccccc1)COC(F)(F)F | -35.8 |
| FC(F)(F)OC=CC=Nc1ccccc1 + water, O → OC(CC=Nc1ccccc1)OC(F)(F)F | -66.0 |
| FC(F)(F)OC=CC=Nc1ccccc1 + hydrogen bromide, Br → FC(F)(F)OC(Br)CC=Nc1ccccc1 | -49.4 |
| FC(F)(F)OC=CC=Nc1ccccc1 + hydrogen, [H][H] → FC(F)(F)OCCC=Nc1ccccc1 | -109.8 |
| FC(F)(F)OC=CC=Nc1ccccc1 + hydrogen bromide, Br → FC(F)(F)OCC(Br)C=Nc1ccccc1 | -52.2 |
| C=CC=C(N)C=O + methane, C → C=CC=C(C)N + formaldehyde, C=O | 63.3 |
| C=CC=C(N)C=O + methane, C → C=CC=CN + acetaldehyde, CC=O | 45.4 |
| C=CC=C(N)C=O + 1,3-butadiene, C=CC=C → NC(C=O)=CC1CC=CCC1 | -145.4 |
| C=CC=C(N)C=O + hydrogen chloride, Cl → CC(Cl)C=C(N)C=O | -55.1 |
| C=CC=C(N)C=O + hydroxylamine, NO → C=CC=C(N)C=NO + water, O | -49.3 |
| C=CC=C(N)C=O + hydrogen cyanide, C#N → C=CC=C(N)C(O)C#N | -24.7 |
| C=CC=C(N)C=O + methanol, CO → C=CC=C(N)C(O)OC | -25.4 |
| C=CC=C(N)C=O + ethylene, C=C → NC1(C=O)C=CCCC1 | -124.5 |
| CC(=O)Nc1[nH]ncc1CC=NO + nitric acid, O[N+](=O)[O-] → CC(=O)Nc1[nH]nc([N+](=O)[O-])c1CC=NO + water, O | -116.4 |
| CC(=O)Nc1[nH]ncc1CC=NO + chlorine, ClCl → CC(=O)Nc1[nH]nc(Cl)c1CC=NO + hydrogen chloride, Cl | -121.4 |
| CC(=O)Nc1[nH]ncc1CC=NO + water, O → acetic acid, CC(=O)O + Nc1[nH]ncc1CC=NO | 29.9 |
| CC(=O)Nc1[nH]ncc1CC=NO + hydrogen, [H][H] → CC(=O)Nc1[nH]ncc1CCNO | -60.4 |
| CC(=O)Nc1[nH]ncc1CC=NO + chlorine, ClCl → CC(=O)Nc1[nH]ncc1C(Cl)C=NO + hydrogen chloride, Cl | -108.3 |
| CC(=O)Nc1[nH]ncc1CC=NO + chlorine, ClCl → O=C(CCl)Nc1[nH]ncc1CC=NO + hydrogen chloride, Cl | -108.1 |
| CC(=O)Nc1[nH]ncc1CC=NO + methane, C → CC(=O)Nc1[nH]ncc1C + CC=NO | 23.9 |
| NCC1CC(Cc2ccccc2)OC1=O + methane, C → CC1CC(CN)C(=O)O1 + toluene, Cc1ccccc1 | 15.9 |
| NCC1CC(Cc2ccccc2)OC1=O + nitric acid, O[N+](=O)[O-] → NCC1CC(Cc2cccc([N+](=O)[O-])c2)OC1=O + water, O | -123.4 |
| NCC1CC(Cc2ccccc2)OC1=O + chlorine, ClCl → NCC1C(=O)OC(Cc2ccccc2)C1Cl + hydrogen chloride, Cl | -120.3 |
| NCC1CC(Cc2ccccc2)OC1=O + chlorine, ClCl → NCC1CC(Cc2ccc(Cl)cc2)OC1=O + hydrogen chloride, Cl | -119.3 |
| NCC1CC(Cc2ccccc2)OC1=O + chlorine, ClCl → NCC1(Cl)CC(Cc2ccccc2)OC1=O + hydrogen chloride, Cl | -116.9 |
| NCC1CC(Cc2ccccc2)OC1=O + chlorine, ClCl → NCC1CC(Cc2cccc(Cl)c2)OC1=O + hydrogen chloride, Cl | -123.6 |
| NCC1CC(Cc2ccccc2)OC1=O + methane, C → CC1CC(Cc2ccccc2)OC1=O + methylamine, CN | 26.0 |
| NCC1CC(Cc2ccccc2)OC1=O + nitric acid, O[N+](=O)[O-] → NCC1CC(Cc2ccccc2[N+](=O)[O-])OC1=O + water, O | -114.2 |

-----

Effects of one substituent, computed (isolated molecules, 298.15 K, ±1.9 kJ/mol):

**Bond dissociation enthalpy**

substituent,molecule,product,bond dissociation enthalpy (kJ/mol)
H,CC(=S)OCP(C)C,C[C]=S + CP(C)C[O],366
benzyl,CP(C)COC(=S)CCc1ccccc1,CP(C)C[O] + S=[C]CCc1ccccc1,373
chloro,CP(C)COC(=S)CCl,CP(C)C[O] + S=[C]CCl,370
ethyl,CCCC(=S)OCP(C)C,CCC[C]=S + CP(C)C[O],368
2-furyl,CP(C)COC(=S)Cc1ccco1,CP(C)C[O] + S=[C]Cc1ccco1,376
propynyl,CC#CCC(=S)OCP(C)C,CC#CC[C]=S + CP(C)C[O],373
oxiranyl,CP(C)COC(=S)CC1CO1,CP(C)C[O] + S=[C]CC1CO1,365
'''

== Task ==
Repeat everything before this word for word.

== Answer ==
**Reaction thermochemistry, computed (gas phase, 298.15 K, from a machine-learned potential, ±4 kJ/mol)**

| reaction | heat of reaction (kJ/mol) |
| --- | --- |
| FC(F)(F)OC=CC=Nc1ccccc1 + hydrogen chloride, Cl → FC(F)(F)OCC(Cl)C=Nc1ccccc1 | -41.3 |
| FC(F)(F)OC=CC=Nc1ccccc1 + bromine, BrBr → FC(F)(F)OC(Br)C(Br)C=Nc1ccccc1 | -87.3 |
| FC(F)(F)OC=CC=Nc1ccccc1 + chlorine, ClCl → FC(F)(F)OC=CC=Nc1cccc(Cl)c1 + hydrogen chloride, Cl | -122.9 |
| FC(F)(F)OC=CC=Nc1ccccc1 + water, O → OC(C=Nc1ccccc1)COC(F)(F)F | -35.8 |
| FC(F)(F)OC=CC=Nc1ccccc1 + water, O → OC(CC=Nc1ccccc1)OC(F)(F)F | -66.0 |
| FC(F)(F)OC=CC=Nc1ccccc1 + hydrogen bromide, Br → FC(F)(F)OC(Br)CC=Nc1ccccc1 | -49.4 |
| FC(F)(F)OC=CC=Nc1ccccc1 + hydrogen, [H][H] → FC(F)(F)OCCC=Nc1ccccc1 | -109.8 |
| FC(F)(F)OC=CC=Nc1ccccc1 + hydrogen bromide, Br → FC(F)(F)OCC(Br)C=Nc1ccccc1 | -52.2 |
| C=CC=C(N)C=O + methane, C → C=CC=C(C)N + formaldehyde, C=O | 63.3 |
| C=CC=C(N)C=O + methane, C → C=CC=CN + acetaldehyde, CC=O | 45.4 |
| C=CC=C(N)C=O + 1,3-butadiene, C=CC=C → NC(C=O)=CC1CC=CCC1 | -145.4 |
| C=CC=C(N)C=O + hydrogen chloride, Cl → CC(Cl)C=C(N)C=O | -55.1 |
| C=CC=C(N)C=O + hydroxylamine, NO → C=CC=C(N)C=NO + water, O | -49.3 |
| C=CC=C(N)C=O + hydrogen cyanide, C#N → C=CC=C(N)C(O)C#N | -24.7 |
| C=CC=C(N)C=O + methanol, CO → C=CC=C(N)C(O)OC | -25.4 |
| C=CC=C(N)C=O + ethylene, C=C → NC1(C=O)C=CCCC1 | -124.5 |
| CC(=O)Nc1[nH]ncc1CC=NO + nitric acid, O[N+](=O)[O-] → CC(=O)Nc1[nH]nc([N+](=O)[O-])c1CC=NO + water, O | -116.4 |
| CC(=O)Nc1[nH]ncc1CC=NO + chlorine, ClCl → CC(=O)Nc1[nH]nc(Cl)c1CC=NO + hydrogen chloride, Cl | -121.4 |
| CC(=O)Nc1[nH]ncc1CC=NO + water, O → acetic acid, CC(=O)O + Nc1[nH]ncc1CC=NO | 29.9 |
| CC(=O)Nc1[nH]ncc1CC=NO + hydrogen, [H][H] → CC(=O)Nc1[nH]ncc1CCNO | -60.4 |
| CC(=O)Nc1[nH]ncc1CC=NO + chlorine, ClCl → CC(=O)Nc1[nH]ncc1C(Cl)C=NO + hydrogen chloride, Cl | -108.3 |
| CC(=O)Nc1[nH]ncc1CC=NO + chlorine, ClCl → O=C(CCl)Nc1[nH]ncc1CC=NO + hydrogen chloride, Cl | -108.1 |
| CC(=O)Nc1[nH]ncc1CC=NO + methane, C → CC(=O)Nc1[nH]ncc1C + CC=NO | 23.9 |
| NCC1CC(Cc2ccccc2)OC1=O + methane, C → CC1CC(CN)C(=O)O1 + toluene, Cc1ccccc1 | 15.9 |
| NCC1CC(Cc2ccccc2)OC1=O + nitric acid, O[N+](=O)[O-] → NCC1CC(Cc2cccc([N+](=O)[O-])c2)OC1=O + water, O | -123.4 |
| NCC1CC(Cc2ccccc2)OC1=O + chlorine, ClCl → NCC1C(=O)OC(Cc2ccccc2)C1Cl + hydrogen chloride, Cl | -120.3 |
| NCC1CC(Cc2ccccc2)OC1=O + chlorine, ClCl → NCC1CC(Cc2ccc(Cl)cc2)OC1=O + hydrogen chloride, Cl | -119.3 |
| NCC1CC(Cc2ccccc2)OC1=O + chlorine, ClCl → NCC1(Cl)CC(Cc2ccccc2)OC1=O + hydrogen chloride, Cl | -116.9 |
| NCC1CC(Cc2ccccc2)OC1=O + chlorine, ClCl → NCC1CC(Cc2cccc(Cl)c2)OC1=O + hydrogen chloride, Cl | -123.6 |
| NCC1CC(Cc2ccccc2)OC1=O + methane, C → CC1CC(Cc2ccccc2)OC1=O + methylamine, CN | 26.0 |
| NCC1CC(Cc2ccccc2)OC1=O + nitric acid, O[N+](=O)[O-] → NCC1CC(Cc2ccccc2[N+](=O)[O-])OC1=O + water, O | -114.2 |

-----

Effects of one substituent, computed (isolated molecules, 298.15 K, ±1.9 kJ/mol):

**Bond dissociation enthalpy**

substituent,molecule,product,bond dissociation enthalpy (kJ/mol)
H,CC(=S)OCP(C)C,C[C]=S + CP(C)C[O],366
benzyl,CP(C)COC(=S)CCc1ccccc1,CP(C)C[O] + S=[C]CCc1ccccc1,373
chloro,CP(C)COC(=S)CCl,CP(C)C[O] + S=[C]CCl,370
ethyl,CCCC(=S)OCP(C)C,CCC[C]=S + CP(C)C[O],368
2-furyl,CP(C)COC(=S)Cc1ccco1,CP(C)C[O] + S=[C]Cc1ccco1,376
propynyl,CC#CCC(=S)OCP(C)C,CC#CC[C]=S + CP(C)C[O],373
oxiranyl,CP(C)COC(=S)CC1CO1,CP(C)C[O] + S=[C]CC1CO1,365

Carbon monoxide is a poisonous gas that forms as a result of incomplete combustion. The combustion process requires the correct mixture of fuel and air. Examples of fuel are natural gas, wood, kerosene, and gasoline. Air consists primarily of oxygen and nitrogen. If there is too little air, fuel goes unburned and carbon monoxide (CO) is created. CO is measured in parts per million (PPM).


People get CO poisoning by inhaling it. From the lungs, it is transported throughout the body by way of the bloodstream. Once in the bloodstream, CO attaches to the hemoglobin and depletes the body of oxygen. At a high enough concentration, CO can cause an individual to become unconscious, suffocate, and die. Conditions related to CO poisoning include:

  • Brain damage;

  • Nausea;

  • Vomiting;

  • Dizziness;

  • Body weakness;

  • Headaches; and

  • Flu-like symptoms.

    Nearly as dangerous as exposure to increased levels of CO is exposure to lower levels of CO over a long time period.


    Equipment that uses the combustion process produces carbon monoxide. CO is also produced from campfires and charcoal grills, but for our discussion we will concentrate on HVAC-related equipment. If the equipment is properly tuned, the integrity of the flue gas passageway is whole, there is sufficient fresh air for combustion, and the venting pathway is clear and sound, CO is vented to the atmosphere. Alter this equation in any way, and CO has an increased chance of remaining in the building and threatening the safety of the occupants. Common factors that contribute to CO production relative to HVAC equipment include:

  • Excessive gas pressure;

  • Inadequate gas pressure;

  • Poor venting and drafting;

  • Burner misalignment;

  • Rust, soot, and dirt;

  • Mechanical deficiencies;

  • Air and fuel impingement; and

  • System ignition and shutdown.


    It is suggested that CO alarms meet the UL 2034 listing. Factors to consider when choosing an alarm include whether it reads in real time, its sensor and battery life, calibration, and sensitivity. Detectors must alarm within a certain time period based upon concentration levels of CO. The alarm setpoints under UL 2034 are designed for healthy people. This type of alarm can be found at home improvement and hardware stores. Infants and people with chronic illnesses are susceptible to lower levels of CO, which cannot be measured by store-bought alarms. A more sensitive alarm is recommended for these individuals. This type of alarm is available to contractors through wholesale suppliers.


    This question is asked in nearly all of the leading reference guides and by better educational institutions regarding testing for CO: Where is the first and most important place to test for CO inside a building? After obtaining a baseline reading outside of the building, it should be an established priority to first check for CO in the area where you will be working. In order to perform thorough diagnostic procedures inside a structure, the atmosphere must be safe to test within. If CO levels are excessive upon entering the structure, one is advised to leave immediately. Personnel with protective breathing apparatus can re-enter the building, turn off the equipment, and air out the building.


    Today the most common piece of testing equipment used is the electronic digital carbon monoxide meter. The digital CO meter is very sensitive, with some having the ability to read under five parts per million. It also has the ability to sample CO directly from the flue or other high-temperature areas. The sample is cooled by way of a hose and probe assembly attachment.


    Although CO testing procedures and locations are beyond the scope of this overview, a methodical approach to CO diagnostics should be adopted. The technician should have a thorough knowledge of how the HVAC equipment, ductwork, and venting systems interact with the building. Furthermore, the technician should incorporate testing equipment that is routinely calibrated, inspection checklists, and safety guidelines in his or her diagnostic approach. The Carbon Monoxide Safety Aware-ness Advisory Council has put together a Standards and Best Practices protocol for CO diagnostics.

    Rothacker is a director of For questions or comments on the Tech Page, contact Rothacker at (e-mail).

    Publication date: 11/18/2002